## Reaction energies between solids at 0 K (computed)

Cr2O3 + 2 V2O5 = Cr2V4O13   -4 ± 7 kcal/mol
4 SnS + 3 Sb2S3 = Sn4Sb6S13   26 ± 12 kcal/mol
MoO3 + Eu2O3 = Eu2MoO6   -33 ± 3 kcal/mol
P2O5 + Au2O3 = 2 AuPO4   -36 ± 5 kcal/mol
4 Ag2S + SnS2 = Ag8SnS6   -10 ± 8 kcal/mol
TlI + CdI2 = TlCdI3   -1 ± 0.8 kcal/mol


## Lowest-energy products of mixtures of solids, 0 K

Cr2O3 + As2O5 → 2 CrAsO4   -81 ± 19 kJ/mol
4 CCl3 + 3 Re → 4 C + 3 ReCl4   -582 ± 40 kJ/mol
PrI3 + Co: no products of lower energy found
TlF3 + AgF: no products of lower energy found


## Average voltages against Na, lowest structures at 0 K

composition without Na,step,Na per unit of it,voltage against Na metal (V),± (V)
CrO3,CrO3 to Na2Cr3O9,0 to 0.67,3.99,0.13
CrO4,Na2CrO4 to Na3CrO4,2 to 3,1.74,0.13
CrO4,Na3CrO4 to Na4CrO4,3 to 4,1.50,0.13
Cr2C4PO16,Na5Cr2C4PO16 to Na6Cr2C4PO16,5 to 6,2.32,0.2
Cr2P3O12,Na3Cr2P3O12 to Na7Cr4P6O24,3 to 3.5,0.10,0.3
Cr3O8,Cr3O8 to NaCr3O8,0 to 1,4.74,0.14
Cr6O11,Cr6O11 to NaCr6O11,0 to 1,3.21,0.17


## Bond lengths by coordination number

| bond | neighbours | average length, median (Å) | average length, middle 80% (Å) | crystals | example |
| --- | --- | --- | --- | --- | --- |
| Cr(II)–O | 4 | 2.03 | 1.99–2.07 | 74 | Li2CrSiO4 |
| Cr(II)–O | 5 | 2.14 | 2.09–2.17 | 39 | Li2CrP2O7 |
| Cr(II)–O | 6 | 2.15 | 2.03–2.19 | 24 | CaMg6CrO8 |


## Reaction energies between solids at 0 K

2 CrO3 + SrO → SrCr2O7   -2.68 ± 0.17 eV
Yb2Se3 + Cs2Se → 2 CsYbSe2   -1.47 ± 0.2 eV
ZrS2 + Er2S3 → Er2ZrS5   -0.22 ± 0.18 eV


## Average voltages against Li, lowest structures at 0 K (±0.13 V)

composition without Li	step	Li per unit of it	voltage against Li metal (V)
CrV3O8	CrV3O8 to Li2CrV3O8	0 to 2	2.95
CrV3O8	Li2CrV3O8 to Li4CrV3O8	2 to 4	2.52
Cr2H3P4O16	Li2Cr2H3P4O16 to Li4Cr2H3P4O16	2 to 4	3.64
Cr2O7	Li2Cr2O7 to Li6Cr2O7	2 to 6	2.94


## Crystal structures (calculated, ±0.07 eV/atom)

### Pd2AuPb
Space group Fm-3m (No. 225), 16 atoms in the conventional cell
Cell: a = 6.460 Å
Pd ×8 at 0.7500 0.2500 0.7500; neighbours 4 Au at 2.80 Å, 4 Pb at 2.80 Å, 6 Pd at 3.23 Å
Pb ×4 at 0.5000 0.0000 0.5000; neighbours 8 Pd at 2.80 Å, 6 Au at 3.23 Å
Au ×4 at 0.5000 0.0000 0.0000; neighbours 8 Pd at 2.80 Å, 6 Pb at 3.23 Å
Volume 67.4 Å³ per formula unit, formation energy -0.252 eV/atom

### PdAuPb4
Space group I422 (No. 97), 12 atoms in the conventional cell
Cell: a = 7.019 Å, c = 5.706 Å
Pd ×2 at 0.0000 0.0000 0.5000; neighbours 2 Au at 2.85 Å, 8 Pb at 3.00 Å
Pb ×8 at 0.1598 0.6598 0.2500; neighbours 2 Pd at 3.00 Å, 2 Au at 3.00 Å, 7 Pb at 3.17–3.63 Å
Au ×2 at 0.5000 0.5000 0.5000; neighbours 2 Pd at 2.85 Å, 8 Pb at 3.00 Å
Volume 140.6 Å³ per formula unit, formation energy -0.118 eV/atom

### PrAu2Pb
Space group Fm-3m (No. 225), 16 atoms in the conventional cell
Cell: a = 7.120 Å
Pr ×4 at 0.0000 0.5000 0.5000; neighbours 8 Au at 3.08 Å, 6 Pb at 3.56 Å, 12 Pr at 5.03 Å
Pb ×4 at 0.5000 0.5000 0.5000; neighbours 8 Au at 3.08 Å, 6 Pr at 3.56 Å
Au ×8 at 0.2500 0.7500 0.2500; neighbours 4 Pb at 3.08 Å, 4 Pr at 3.08 Å
Volume 90.2 Å³ per formula unit, formation energy -0.609 eV/atom

### PuAu2Pb
Space group Fm-3m (No. 225), 16 atoms in the conventional cell
Cell: a = 7.075 Å
Pu ×4 at 0.0000 0.0000 0.5000; neighbours 8 Au at 3.06 Å, 6 Pb at 3.54 Å
Pb ×4 at 0.0000 0.0000 0.0000; neighbours 8 Au at 3.06 Å, 6 Pu at 3.54 Å
Au ×8 at 0.2500 0.2500 0.7500; neighbours 4 Pu at 3.06 Å, 4 Pb at 3.06 Å
Volume 88.5 Å³ per formula unit, formation energy -0.411 eV/atom

### Rb3AuPb4

Which lines further up have "Sb2S3" in them? List them unchanged.

4 SnS + 3 Sb2S3 = Sn4Sb6S13   26 ± 12 kcal/mol